/*
Vibrations, computed (isolated molecules, harmonic)

**COC(=O)[C@H]1CCCC[C@@H]1C, C9H16O2**

Vibrational wavenumbers, cm⁻¹: 20, 87, 117, 159, 161, 216, 221, 245, 269, 329, 334, 376, 426, 435, 478, 537, 731, 765, 798, 840, 865, 888, 917, 932, 984, 989, 1012, 1051, 1071, 1090, 1110, 1129, 1171, 1182, 1186, 1210, 1227, 1248, 1284, 1288, 1321, 1344, 1358, 1371, 1379, 1390, 1398, 1411, 1415, 1478, 1488, 1492, 1496, 1496, 1503, 1508, 1508, 1511, 1787, 3005, 3020, 3025, 3026, 3029, 3031, 3047, 3064, 3067, 3077, 3078, 3085, 3101, 3114, 3146, 3178
Zero-point energy: 634.8 kJ/mol
Entropy at 298.15 K (vibrations below 60 cm^-1 counted as 60): 436.7 J/(mol K)
Rotational constants (GHz): 1.937, 0.722, 0.598

**FC(F)/C=C/C=C/Cl, C5H5ClF2**

Vibrational wavenumbers, cm⁻¹: 52, 95, 98, 171, 251, 292, 304, 476, 479, 526, 619, 799, 867, 869, 946, 1003, 1079, 1086, 1168, 1181, 1223, 1299, 1317, 1328, 1372, 1425, 1643, 1714, 3100, 3151, 3184, 3186, 3209
Zero-point energy: 236.3 kJ/mol
Entropy at 298.15 K (vibrations below 60 cm^-1 counted as 60): 387.3 J/(mol K)
Rotational constants (GHz): 7.818, 0.437, 0.427

**FC(F)/C=C\C=C/Cl, C5H5ClF2**

Vibrational wavenumbers, cm⁻¹: 28, 42, 131, 175, 227, 380, 418, 472, 559, 586, 707, 738, 775, 812, 939, 1005, 1012, 1088, 1128, 1156, 1238, 1273, 1346, 1371, 1400, 1464, 1627, 1707, 3126, 3184, 3192, 3201, 3233
Zero-point energy: 237.7 kJ/mol
Entropy at 298.15 K (vibrations below 60 cm^-1 counted as 60): 384.0 J/(mol K)
Rotational constants (GHz): 5.507, 0.549, 0.548

**FC(F)/C=C\C=C\Cl, C5H5ClF2**

Vibrational wavenumbers, cm⁻¹: 26, 95, 119, 150, 257, 306, 355, 454, 536, 541, 655, 771, 838, 876, 945, 1008, 1016, 1088, 1138, 1166, 1248, 1269, 1326, 1371, 1385, 1464, 1633, 1707, 3127, 3163, 3197, 3202, 3209
Zero-point energy: 237.1 kJ/mol
Entropy at 298.15 K (vibrations below 60 cm^-1 counted as 60): 385.5 J/(mol K)
Rotational constants (GHz): 4.474, 0.531, 0.518

**C#CCCC(=S)OC[SiH3], C6H10OSSi**

Vibrational wavenumbers, cm⁻¹: 29, 54, 72, 100, 126, 155, 223, 294, 302, 332, 381, 501, 510, 524, 619, 646, 651, 657, 704, 752, 840, 872, 924, 930, 954, 965, 980, 1021, 1068, 1167, 1235, 1249, 1264, 1304, 1341, 1372, 1379, 1462, 1480, 1484, 2177, 2253, 2261, 2296, 3057, 3062, 3073, 3103, 3127, 3136, 3462
Zero-point energy: 370.4 kJ/mol
Entropy at 298.15 K (vibrations below 60 cm^-1 counted as 60): 442.9 J/(mol K)
Rotational constants (GHz): 1.326, 0.968, 0.690
*/

Copy the lines further up from the one with "0.968, 0.690" on.

Rotational constants (GHz): 1.326, 0.968, 0.690

CSF–Sud de France (11, 09, 66) Pyrénées-Orientales
Newsletter 31st March 2011
Change of name and wider role for our Active Listeners!
For some time we have had a problem with the name “Active Listeners” for our trained members. The name is historic in that the original CSF, which started in the Poitou- Charente area in 2002, gave mainly telephone support. The term “Active Listeners” was therefore appropriate. However, our Active Listeners in CSF Sud de France provide support in many varied ways, “listening” being a small part of that. We have now adopted the name of “Active Volunteers” to more accurately describe all those members who have followed the two day training programme.
In early 2010, some of our AVs volunteered to cover areas of France where there is no CSF group. Through CSF National, this was put in place in March and one AV has already been used in this way.
The next Training Session for existing AVs will be on Friday, May 13th 2011 at 10am at the CCR.
March 20th Vide-grenier at Baixas
On this lovely sunny Sunday, we were at Baixas with our second hand books, hoping to reach a part of the P-O in which we have no members. Sadly, no anglophones appeared, although we did sell much of our meagre French stock making €29 profit.
Our day was far from wasted, however, as we were approached by a Danish man who was very interested to learn of CSF. He had a friend recently diagnosed with cancer and felt that we could be of much benefit if support was needed in the future. He took some leaflets and, as a result, will be extending awareness of CSF through another part of the anglophone community in the P-O.
Many thanks to Andy and Mary for their help.
CSF Sud (66) Meeting Tuesday March 29th
21 people attended a very convivial meeting at “Les Delices de l’USAP” on Tuesday March 29th. The achievements for 2010 and the goals for 2011 at both National and local level, as well as in the P-O, were summarised by Penny. The most significant points were:
CSF National – this has now been in existence for a full year. At its AGM on March 20th, Hazel Turner (our President) was re-elected as a member of the National Committee which “meets” successfully 6 times a year using the computer telephony system “SKYPE”.
At the end of 2010, there was a total of 641 members of CSF across France, 127 of whom had followed the training programme while 78 were working actively with clients. The year saw 272 new client contacts, up from 200 in 2010.
CSF National sees its main work as providing information and support to the regional associations and places its emphasis on communication through the quarterly magazine, Touchlines, the website and the CSF Forum. The President is involved with La Ligue Contre le Cancer and the Institut National du Cancer (INCa). INCa is a government sponsored organisation which, with La Ligue, has formally recognised CSF for some years.
During the course of 2010 CSF was asked to co-operate in the translation of the INCa booklet, Les Demarches Sociales et Cancer, from French into English. This booklet is now undergoing proof-reading and will shortly be checked by an English GP to ensure that the medical terminology is accurate. It will then be included on the INCa website. CSF has secured all the rights to the publication and it can be distributed through the website and forum, as well as in print.
The 6 people involved in the translation all come from CSF Sud; 3 of them came from the P-O.
Financially, CSF National has a similar policy to CSF Sud: to generate just enough income to cover the outgoings. In 2010, income was a little over €12,000 with expenditure at €5,774. As a result, it is not intended to carry out any fundraising for CSF National this year.
The National goals for 2011 are to continue increasing awareness of CSF and the development of a proper database to improve the provision of information.
CSF Forum – Frank talked briefly about the first year of the computerised CSF Forum which now has a membership of 129. There have been over 5,000 visitors to the site, mainly from France, who have read and/or contributed to the 220 topics. There is no doubt that this is a valuable facility for CSF, wholly endorsed by CSF National as it is yet another way of giving support.
CSF Sud de France – by March there were 99 members of CSF Sud, 31 of whom had completed the AV training. During 2010, 24 new people were supported by our AVs, although this number does not reflect the level of support given. Some clients require on- going support, perhaps requiring input from more than one AV, while other clients simply ask for information. All the clients who came to CSF Sud in 2009, a total of 19, continued to receive support through 2010.
We have established a satellite group in the Tarn area where there is currently no dedicated CSF association. We have one member there who has been trained by us and who is supporting a client in that area, as well as distributing information
With a bank balance of €8000 and anticipated expenditure of €5,000, the emphasis during the year will be on publicity and forging better links with the medical profession.
CSF Sud (66) – we now have 18 AVs living in the P-O who, together with 2 from the Aude and the new member in the Tarn (all trained with CSF P-O), have given wide ranging and varied support during the past year. It is noticeable that much of this support is language related.
Despite a generous supply of AVs, we are running another training session in June. Some of our AVs have volunteered to help with telephone support across France, as well as supplying practical and language help locally. As a result, we cannot have too many trained volunteers.
Events which have been organised to help us reach our 2011 target of €1,500 are detailed later in this Newsletter.
We feel that we have made significant progress in raising the profile of CSF during the last year. Towards the end of 2010 we made contact with La Ligue contre le Cancer who in turn introduced us to the “reseau soins palliatifs”. This team of nurses, doctors, psychologists and others work together to provide palliative care, usually in the patient’s home. Leading on from that, we met with the Hospitalisation à Domicile team in Prades who have passed our details to the other teams in the Department.
We are also “known” to the doctors at the Centre Catalan d’Oncologie who asked if we could translate into English their radiotherapy advice leaflets. This has been done by one of our members and another has translated the introductory leaflet available at St Jean Hospital in Perpignan explaining “Your Hospital Stay”. Another member is in the process of translating a similar booklet about Hospitalisation à Domicile and, as already mentioned, three members collaborated in the translation of the INCa booklet “Demarches Sociales et Cancer”.
Although we feel that we have made major strides in promoting CSF, we will be continuing in this way in 2011 with the emphasis on publicity rather than fundraising. To this end, we would like to attend events in different areas of the P-O and both extend our membership base and heighten awareness. We will also be looking to produce more translated documents to aid the anglophone community.
After a lively discussion and useful suggestions from members, Penny thanked all those who had helped during the year, making particular mention of P-O Life who give us free advertising space, Blyth Spirit who arrange our printing and refuse to charge for their artwork, Domaine Treloar who invite us to their events and FAB P-O for their support, particularly at the Christmas Fair.
The meeting was followed by a very pleasant lunch.
6th April Cooper’s Epicerie
We shall be at Cooper’s Epicerie at Argèles (behind the Carrefour) on Wednesday 6th April from 4pm to 7pm. Malcolm Cooper offers a free apero on Wednesday evenings and we shall be providing nibbles to go with the drinks, as well as information about CSF.
Do come and join us, have a chat, a glass and a sausage roll, and take the opportunity to buy British produce. Have a look at their website at: coopersshopargelessurmer.com
24th and 25th April Vin Art 2pm to 6pm
Rachel and Jon Hesford have again asked us to run the raffle at their Vin Art event at Domaine Treloar during the Easter weekend. This is the fifth year of Vin Art, a celebration of wine and art. 12 local artists will be exhibiting their work and there will be ceramics and other hand crafted items on display and for sale.
For further information and details of how to find Domaine Treloar see www.domainetreloar.com
Come and taste the wine, talk to the artists and buy a raffle ticket!!!
15th May Vide-grenier at St Cyprien plage
On Sunday 15th May there will be a vide grenier at St Cyprien Plage in aid of La Ligue contre le Cancer. We have been invited by La Ligue to take a stall. This will be the first time that we have had a presence on the coast and is an excellent opportunity to both introduce ourselves and raise some funds. We will have second hand English books for sale and other small items.
If anyone has anything which might be appropriate, please contact Penny. We do have a serious storage problem, so only small items can be collected. Otherwise, please deliver direct to our stand on the 15th.
Let’s hope that the sun shines – last May, at Ille sur Têt, we were in heavy rain!
August – Tous des Créateurs de Thuir at Domaine Treloar
The Créateurs de Thuir, who produce hand made jewellery, ceramics,textiles, sculpture and other gift items, will be exhibiting again at Domaine Treloar in early August. This year the event will take place in the late afternoon and evening, avoiding the intense heat of an August day which had people wilting last year. CSF have been invited to supply a homemade refreshment stall in the form of fingerfood and “tapas”.
Although the date has not yet been finalised, please dig out your recipe books and come up with some inspirational ideas.
6th to 26th August “Au Coeur du Conflent” Art Exhibition
The art of Michelle Davis, Angela Lanchester and Suzanne de Burgh will be brought together for an exhibition at El Taller, 2, Place Verdaguer, 66500 Taurinya during these three weeks in August.
The artists, who express their art using different media, all now live locally, using their paintings to reflect their feelings for the area and the people beside whom they live.
The artists will generously be making a donation to CSF from the sale of any of the art on display.
This exhibition partly coincides with the Pablo Casals Festival at Prades which falls between the 26th July and 13th August. As Taurinya is not far from Prades, why not take the opportunity of enjoying both?
10th August “At Home” at Caixas
For the last two years, in September, we have had an “At Home” at Caixas to enable members and supporters to get together informally. This year Frank and I will be away during September and October and we would therefore like to hold a similar event in August. To avoid the heat of the day, we are proposing a relaxing afternoon and evening get together. This year we have chosen a Wedenesday in the hope that those with gites will not be heavily engaged in change-overs which tend to fall at weekends in the High Season.
Do make a note NOW of the date!!
Active Volunteer Training dates for 2011
It is hoped that all our AVs will be able to make some of the training days which alternate between formal sessions with Rob and informal workshops. The proposed dates are as follows, venue to be notified if not stated:
Friday May 13th with Rob at the CCR Friday July 1st Workshop Friday September 2nd with Rob Friday November 4th Workshop
6th and 7th June – Two day Active Volunteer Course
The next two day course for prospective AVs will be held on June 6th and 7th.
Join us and find out what CSF is all about!
Attending a course does NOT mean that you are obliged to take on the role of providing telephone support. We ask all our members who wish to have contact with clients to attend the two day AV training course, as it is felt by us, in CSF Sud, and also at CSF National, that the course gives invaluable preparation. If you feel that you have skills which we could use, maybe hospital visiting or giving language help, then please consider joining us.
Contact Penny for more details or talk to any of our AVs at the above events.
Radiotherapy; the what, how and why by CSF member Richard P. Holloway MSc PhD MInstP
This year marks the centenary of Marie Curie’s second Nobel Prize, for her work on the chemistry of the radioactive element radium. The discovery of X-rays by Wilhelm Roentgen a few years earlier in 1895 and work that followed, notably by Curie and colleagues, established a branch of science that led directly to the development of modern radiotherapy.
Since those early pioneering days, major developments in radiation physics, engineering and technology, as well as significant advances in the understanding of the biophysical processes involved, have transformed radiotherapy into its central position in the treatment of cancer today. A report from the Royal College of Radiologists in 2003 refers to a European study which found that of all tumours successfully treated, 49% are cured by surgery, 11% by chemotherapy and 40% by radiotherapy; 40% is a remarkable achievement considering the technical complexity of radiotherapy and its relatively short apprenticeship compared with some other disciplines.
Arguably then, radiotherapy ranks among the most important medical advances of the last century, though considerable technical and scientific challenges remain. In a series of short articles to follow I will discuss the scientific basis of radiotherapy, some of the techniques involved and future prospects for emerging therapies.
I hope this will be of interest.
Richard P. Holloway MSc PhD MInstP
Membership of CSF
Membership of CSF Sud de France costs only 10€ a year. That sum is used to help cover the costs of providing a service in the CSF Sud area and beyond.
If you would like to join, contact Penny for a membership form, or down load one from the CSF Forum at www.csf-forum.org in the Regional Notice Board section for Sud de France. Do not hesitate to telephone for more information.
Help Needed
If you are able to spare some time to help with any of the above events, please contact Penny. Help in any form would be very welcome, including supporting us by attending the event!
We would also be pleased to hear from you if you know of any event which we could usefully attend to extend awareness of CSF in the P-O.
Anything for the Newsletter?
This Newsletter is a way to keep our members and supporters aware of what is happening with CSF in the P-O, but I would also like to make it interesting and informative.
We are particularly lucky that Richard has offered to write a series of articles for us on a topic which is both fascinating and pertinent.
Do you have anything which would be of interest to our readers? Or would you like to follow Richard and write a series of articles? If so, please drop Penny a line.
And finally
DON’T FORGET, you can find out more about CSF by looking at the CSF website and also the CSF Forum
I also hope that this newsletter has proved useful and informative. The next will appear in June 2011.
Penny Parkinson
Caze d’en Roque Jalaire
66300 Caixas
Tel: 0468 388 128
E-mail: pennycsf66@gmail.com